# To do
Repeat everything below word for word.

# Input
=====
Crystal structures (computed, ±0.03 eV per atom)

### Li4Fe3Nb3V2O16
Space group P1 (No. 1), 28 atoms in the conventional cell
Cell: a = 5.990 Å, b = 5.996 Å, c = 9.529 Å, α = 88.19 °, β = 89.19 °, γ = 60.10 °
Li ×1 at 0.3150 0.3360 0.0949
Li ×1 at 0.0099 0.9991 0.0010
Li ×1 at 0.9103 0.8866 0.5394
Li ×1 at 0.6493 0.6644 0.6199
Nb ×1 at 0.1568 0.1895 0.7727
Nb ×1 at 0.3423 0.8762 0.3065
Nb ×1 at 0.8025 0.3396 0.2805
V ×1 at 0.3458 0.3545 0.5202
V ×1 at 0.6786 0.6798 0.0019
Fe ×1 at 0.1935 0.6625 0.7958
Fe ×1 at 0.6669 0.1629 0.7876
Fe ×1 at 0.8523 0.8122 0.2750
O ×1 at 0.1876 0.6802 0.4002
O ×1 at 0.4783 0.4817 0.6572
O ×1 at 0.3212 0.3281 0.8958
O ×1 at 0.0227 0.9944 0.6833
O ×1 at 0.0221 0.0120 0.1882
O ×1 at 0.6853 0.1569 0.4006
O ×1 at 0.0291 0.5003 0.6528
O ×1 at 0.4701 0.0416 0.6435
O ×1 at 0.8544 0.8294 0.9062
O ×1 at 0.1668 0.1917 0.3942
O ×1 at 0.5065 0.9644 0.1581
O ×1 at 0.9527 0.5091 0.1545
O ×1 at 0.6695 0.6462 0.4032
O ×1 at 0.3420 0.8428 0.8986
O ×1 at 0.5130 0.5225 0.1650
O ×1 at 0.8551 0.3356 0.8956
Volume 296.5 Å³ per formula unit, formation energy -65.99 eV per formula unit

### Li4Fe2Nb3V3O16
Space group P1 (No. 1), 28 atoms in the conventional cell
Cell: a = 5.956 Å, b = 5.960 Å, c = 9.785 Å, α = 89.02 °, β = 89.39 °, γ = 60.88 °
Li ×1 at 0.3312 0.3130 0.9059
Li ×1 at 0.9939 0.0158 0.0023
Li ×1 at 0.9891 0.9732 0.4906
Li ×1 at 0.6621 0.6678 0.3761
Nb ×1 at 0.1725 0.1795 0.2213
Nb ×1 at 0.3400 0.7938 0.7283
Nb ×1 at 0.8642 0.3313 0.7011
V ×1 at 0.1741 0.6710 0.2110
V ×1 at 0.6638 0.1806 0.2123
V ×1 at 0.8127 0.8422 0.7172
Fe ×1 at 0.3505 0.3374 0.4804
Fe ×1 at 0.6804 0.6862 0.0140
O ×1 at 0.1470 0.6867 0.6101
O ×1 at 0.4805 0.4862 0.3308
O ×1 at 0.3284 0.3367 0.1003
O ×1 at 0.0042 0.0076 0.3149
O ×1 at 0.9997 0.0043 0.8176
O ×1 at 0.6891 0.1598 0.6075
O ×1 at 0.0293 0.4862 0.3328
O ×1 at 0.4851 0.0308 0.3311
O ×1 at 0.8448 0.8548 0.1080
O ×1 at 0.1666 0.1502 0.5989
O ×1 at 0.5000 0.9617 0.8302
O ×1 at 0.9616 0.5073 0.8289
O ×1 at 0.6520 0.6628 0.6041
O ×1 at 0.3148 0.8565 0.1019
O ×1 at 0.5156 0.4917 0.8267
O ×1 at 0.8471 0.3250 0.1036
Volume 303.3 Å³ per formula unit, formation energy -68.26 eV per formula unit

### LiNdFe4O12
Space group P4/mmm (No. 123), 18 atoms in the conventional cell
Cell: a = 5.211 Å, c = 7.428 Å
Li ×1 at 0.0000 0.0000 0.0000
Nd ×1 at 0.5000 0.5000 0.5000
Fe ×4 at 0.5000 0.0000 0.7570
O ×8 at 0.7443 0.7443 0.2587
O ×2 at 0.5000 0.0000 0.5000
O ×2 at 0.5000 0.0000 0.0000
Volume 201.7 Å³ per formula unit, formation energy -23.36 eV per formula unit

### Li2NiFeO4
Space group P-1 (No. 2), 8 atoms in the conventional cell
Cell: a = 2.925 Å, b = 4.987 Å, c = 4.996 Å, α = 108.60 °, β = 91.39 °, γ = 90.98 °
Li ×1 at 0.5000 0.0000 0.5000
Li ×1 at 0.0000 0.5000 0.5000
Fe ×1 at 0.5000 0.5000 0.0000
Ni ×1 at 0.0000 0.0000 0.0000
O ×2 at 0.4890 0.7363 0.7793
O ×2 at 0.9564 0.7358 0.2367
Volume 69.0 Å³ per formula unit, formation energy -13.78 eV per formula unit

---

Crystal structures (±3 kJ/mol per atom)

Li3Ni3FeO8
Space group C2/m (No. 12), 30 atoms in the conventional cell
Cell: a = 10.026 Å, b = 5.638 Å, c = 5.750 Å, β = 124.28 °
Li ×4 at 0.2500 0.7500 0.0000
Li ×2 at 0.0000 0.0000 0.0000
Fe ×2 at 0.5000 0.0000 0.5000
Ni ×4 at 0.2500 0.7500 0.5000
Ni ×2 at 0.0000 0.0000 0.5000
O ×8 at 0.0018 0.2357 0.7295
O ×4 at 0.2458 0.5000 0.7130
O ×4 at 0.2251 0.0000 0.7029
Volume 134.3 Å³ per formula unit, formation energy -2191 kJ/mol

---

Li2NiFe3O8
=====

# Result
Crystal structures (computed, ±0.03 eV per atom)

### Li4Fe3Nb3V2O16
Space group P1 (No. 1), 28 atoms in the conventional cell
Cell: a = 5.990 Å, b = 5.996 Å, c = 9.529 Å, α = 88.19 °, β = 89.19 °, γ = 60.10 °
Li ×1 at 0.3150 0.3360 0.0949
Li ×1 at 0.0099 0.9991 0.0010
Li ×1 at 0.9103 0.8866 0.5394
Li ×1 at 0.6493 0.6644 0.6199
Nb ×1 at 0.1568 0.1895 0.7727
Nb ×1 at 0.3423 0.8762 0.3065
Nb ×1 at 0.8025 0.3396 0.2805
V ×1 at 0.3458 0.3545 0.5202
V ×1 at 0.6786 0.6798 0.0019
Fe ×1 at 0.1935 0.6625 0.7958
Fe ×1 at 0.6669 0.1629 0.7876
Fe ×1 at 0.8523 0.8122 0.2750
O ×1 at 0.1876 0.6802 0.4002
O ×1 at 0.4783 0.4817 0.6572
O ×1 at 0.3212 0.3281 0.8958
O ×1 at 0.0227 0.9944 0.6833
O ×1 at 0.0221 0.0120 0.1882
O ×1 at 0.6853 0.1569 0.4006
O ×1 at 0.0291 0.5003 0.6528
O ×1 at 0.4701 0.0416 0.6435
O ×1 at 0.8544 0.8294 0.9062
O ×1 at 0.1668 0.1917 0.3942
O ×1 at 0.5065 0.9644 0.1581
O ×1 at 0.9527 0.5091 0.1545
O ×1 at 0.6695 0.6462 0.4032
O ×1 at 0.3420 0.8428 0.8986
O ×1 at 0.5130 0.5225 0.1650
O ×1 at 0.8551 0.3356 0.8956
Volume 296.5 Å³ per formula unit, formation energy -65.99 eV per formula unit

### Li4Fe2Nb3V3O16
Space group P1 (No. 1), 28 atoms in the conventional cell
Cell: a = 5.956 Å, b = 5.960 Å, c = 9.785 Å, α = 89.02 °, β = 89.39 °, γ = 60.88 °
Li ×1 at 0.3312 0.3130 0.9059
Li ×1 at 0.9939 0.0158 0.0023
Li ×1 at 0.9891 0.9732 0.4906
Li ×1 at 0.6621 0.6678 0.3761
Nb ×1 at 0.1725 0.1795 0.2213
Nb ×1 at 0.3400 0.7938 0.7283
Nb ×1 at 0.8642 0.3313 0.7011
V ×1 at 0.1741 0.6710 0.2110
V ×1 at 0.6638 0.1806 0.2123
V ×1 at 0.8127 0.8422 0.7172
Fe ×1 at 0.3505 0.3374 0.4804
Fe ×1 at 0.6804 0.6862 0.0140
O ×1 at 0.1470 0.6867 0.6101
O ×1 at 0.4805 0.4862 0.3308
O ×1 at 0.3284 0.3367 0.1003
O ×1 at 0.0042 0.0076 0.3149
O ×1 at 0.9997 0.0043 0.8176
O ×1 at 0.6891 0.1598 0.6075
O ×1 at 0.0293 0.4862 0.3328
O ×1 at 0.4851 0.0308 0.3311
O ×1 at 0.8448 0.8548 0.1080
O ×1 at 0.1666 0.1502 0.5989
O ×1 at 0.5000 0.9617 0.8302
O ×1 at 0.9616 0.5073 0.8289
O ×1 at 0.6520 0.6628 0.6041
O ×1 at 0.3148 0.8565 0.1019
O ×1 at 0.5156 0.4917 0.8267
O ×1 at 0.8471 0.3250 0.1036
Volume 303.3 Å³ per formula unit, formation energy -68.26 eV per formula unit

### LiNdFe4O12
Space group P4/mmm (No. 123), 18 atoms in the conventional cell
Cell: a = 5.211 Å, c = 7.428 Å
Li ×1 at 0.0000 0.0000 0.0000
Nd ×1 at 0.5000 0.5000 0.5000
Fe ×4 at 0.5000 0.0000 0.7570
O ×8 at 0.7443 0.7443 0.2587
O ×2 at 0.5000 0.0000 0.5000
O ×2 at 0.5000 0.0000 0.0000
Volume 201.7 Å³ per formula unit, formation energy -23.36 eV per formula unit

### Li2NiFeO4
Space group P-1 (No. 2), 8 atoms in the conventional cell
Cell: a = 2.925 Å, b = 4.987 Å, c = 4.996 Å, α = 108.60 °, β = 91.39 °, γ = 90.98 °
Li ×1 at 0.5000 0.0000 0.5000
Li ×1 at 0.0000 0.5000 0.5000
Fe ×1 at 0.5000 0.5000 0.0000
Ni ×1 at 0.0000 0.0000 0.0000
O ×2 at 0.4890 0.7363 0.7793
O ×2 at 0.9564 0.7358 0.2367
Volume 69.0 Å³ per formula unit, formation energy -13.78 eV per formula unit

---

Crystal structures (±3 kJ/mol per atom)

Li3Ni3FeO8
Space group C2/m (No. 12), 30 atoms in the conventional cell
Cell: a = 10.026 Å, b = 5.638 Å, c = 5.750 Å, β = 124.28 °
Li ×4 at 0.2500 0.7500 0.0000
Li ×2 at 0.0000 0.0000 0.0000
Fe ×2 at 0.5000 0.0000 0.5000
Ni ×4 at 0.2500 0.7500 0.5000
Ni ×2 at 0.0000 0.0000 0.5000
O ×8 at 0.0018 0.2357 0.7295
O ×4 at 0.2458 0.5000 0.7130
O ×4 at 0.2251 0.0000 0.7029
Volume 134.3 Å³ per formula unit, formation energy -2191 kJ/mol

---

Li2NiFe3O8